[Task]
Write out the line further on that has "1.96–2.12".

[Data]
____________
# Crystal structures (computed, machine-learned potential, ±3 kJ/mol per atom)

### Mg3Fe3P4O16
Space group P1 (No. 1), 26 atoms in the conventional cell
Cell: a = 5.114 Å, b = 7.587 Å, c = 8.268 Å, α = 90.20 °, β = 90.26 °, γ = 94.44 °
Mg ×1; neighbours 6 O at 2.02–2.17 Å
Mg ×1; neighbours 6 O at 2.02–2.15 Å
Mg ×1; neighbours 5 O at 1.96–2.12 Å
Fe ×1; neighbours 5 O at 1.98–2.20 Å
Fe ×1; neighbours 5 O at 1.98–2.20 Å
Fe ×1; neighbours 5 O at 1.99–2.19 Å
P ×1; neighbours 4 O at 1.53–1.55 Å
P ×1; neighbours 4 O at 1.53–1.54 Å
P ×1; neighbours 4 O at 1.53–1.55 Å
P ×1; neighbours 4 O at 1.53–1.55 Å
O ×1; neighbours 1 P at 1.53 Å, 1 Mg at 1.98 Å, 1 Fe at 2.02 Å
O ×1; neighbours 1 P at 1.54 Å, 2 Fe at 2.01–2.05 Å
O ×1; neighbours 1 P at 1.53 Å, 1 Mg at 1.96 Å, 1 Fe at 2.07 Å
O ×1; neighbours 1 P at 1.53 Å, 2 Fe at 2.01–2.05 Å
O ×1; neighbours 1 P at 1.53 Å, 1 Mg at 2.02 Å, 1 Fe at 2.20 Å
O ×1; neighbours 1 P at 1.53 Å, 2 Mg at 2.03–2.12 Å
O ×1; neighbours 1 P at 1.53 Å, 1 Mg at 2.02 Å, 1 Fe at 2.19 Å
O ×1; neighbours 1 P at 1.53 Å, 1 Mg at 2.02 Å, 1 Fe at 2.20 Å
O ×1; neighbours 1 P at 1.55 Å, 1 Fe at 2.06 Å, 1 Mg at 2.15 Å
O ×1; neighbours 1 P at 1.54 Å, 2 Mg at 2.05–2.14 Å
O ×1; neighbours 1 P at 1.55 Å, 1 Fe at 2.07 Å, 1 Mg at 2.14 Å
O ×1; neighbours 1 P at 1.55 Å, 1 Fe at 2.06 Å, 1 Mg at 2.17 Å
O ×1; neighbours 1 P at 1.53 Å, 1 Fe at 1.98 Å, 1 Mg at 2.13 Å
O ×1; neighbours 1 P at 1.53 Å, 2 Mg at 1.98–2.15 Å
O ×1; neighbours 1 P at 1.53 Å, 1 Fe at 1.99 Å, 1 Mg at 2.13 Å
O ×1; neighbours 1 P at 1.53 Å, 1 Fe at 1.98 Å, 1 Mg at 2.15 Å
Volume 319.9 Å³ per formula unit, formation energy -6455 kJ/mol

---

### SnS
Space group F-43m (No. 216), 8 atoms in the conventional cell
Cell: a = 6.413 Å
Sn ×4; neighbours 4 S at 2.78 Å
S ×4; neighbours 4 Sn at 2.78 Å
Volume 65.9 Å³ per formula unit, formation energy -13 kJ/mol

---

### Li7CoMn4O12
Space group P2 (No. 3), 24 atoms in the conventional cell
Cell: a = 5.037 Å, b = 8.428 Å, c = 5.064 Å, β = 111.15 °
Li ×1; neighbours 6 O at 2.04–2.22 Å
Li ×1; neighbours 6 O at 2.05–2.12 Å
Li ×1; neighbours 6 O at 2.04–2.25 Å
Li ×1; neighbours 6 O at 1.99–2.15 Å
Li ×1; neighbours 6 O at 2.04–2.10 Å
Li ×1; neighbours 6 O at 1.98–2.23 Å
Li ×1; neighbours 6 O at 2.00–2.13 Å
Mn ×1; neighbours 6 O at 1.85–1.94 Å
Mn ×1; neighbours 6 O at 1.86–1.96 Å
Mn ×1; neighbours 6 O at 1.90–2.13 Å
Mn ×1; neighbours 6 O at 1.92–2.14 Å
Co ×1; neighbours 6 O at 1.91–1.96 Å
O ×2; neighbours 1 Mn at 1.85 Å, 1 Co at 1.96 Å, 4 Li at 1.98–2.22 Å
O ×2; neighbours 1 Mn at 1.86 Å, 1 Co at 1.91 Å, 4 Li at 2.04–2.13 Å
O ×2; neighbours 2 Mn at 1.90–1.92 Å, 4 Li at 1.99–2.25 Å
O ×2; neighbours 3 Mn at 1.92–2.13 Å, 3 Li at 2.04–2.13 Å
O ×2; neighbours 3 Mn at 1.94–2.14 Å, 3 Li at 2.04–2.15 Å
O ×2; neighbours 1 Co at 1.94 Å, 2 Mn at 1.94–1.96 Å, 3 Li at 2.10–2.23 Å
Volume 200.5 Å³ per formula unit, formation energy -4864 kJ/mol

---

### Pb3Fe2F12
Space group P-1 (No. 2), 34 atoms in the conventional cell
Cell: a = 7.339 Å, b = 7.541 Å, c = 9.770 Å, α = 110.20 °, β = 107.88 °, γ = 95.82 °
Fe ×2; neighbours 6 F at 1.88–1.98 Å
Fe ×2; neighbours 6 F at 1.91–1.95 Å
Pb ×2; neighbours 7 F at 2.32–2.75 Å
Pb ×2; neighbours 8 F at 2.38–2.97 Å
Pb ×2; neighbours 8 F at 2.33–2.94 Å
F ×2; neighbours 3 Pb at 2.32–2.44 Å
F ×2; neighbours 4 Pb at 2.39–2.94 Å
F ×2; neighbours 1 Fe at 1.88 Å, 2 Pb at 2.55–2.68 Å
F ×2; neighbours 1 Fe at 1.96 Å, 3 Pb at 2.52–2.94 Å
F ×2; neighbours 1 Fe at 1.89 Å, 2 Pb at 2.41–2.83 Å
____________

[Answer]
Mg ×1; neighbours 5 O at 1.96–2.12 Å